Sunday, October 18, 2015

Poems of the Incarnation (For the First Snowfall)

Work punctuated by breaks for poetry reading is quite nice.

When I went to my alma mater for homecoming a couple of weeks ago to visit some college friends, I stopped in at the campus store. While Dad was still here and I was still there, whenever he and Mom took me back to campus he would go to the campus store to buy candy and a book or two. When I sat down on the floor to slowly look at the books of poetry on the shelves during this most recent visit, I could almost see him standing on the other side of the shelf, glasses sliding down his nose a bit and an open book in hand.

I gave myself permission to buy a few books in his memory.

One of them is a book entitled Accompanied by Angels: Poems of the Incarnation by Luci Shaw. This is the first I've read Luci Shaw's work, and I'm enjoying it. Collected in this particular book are her year-after-year Advent poems. A couple of them echo yet inside my heart.

The first poem I only want to quote two lines from ("Bluff Edge, Whidbey Island"):

This is the ragged planet where Christ landed,
and we are his people, craggy and knotted and burled...

The second poem I'll give you in its entirety.

"Jordan River"

Naaman went down seven times.
Imagine it--the leprous skin coming
clear and soft, and the heart too.
But can you vision clean Jesus
under Jordan's water? John the Baptizer did, 
holding the thin white body down, 
seeing it muddied as any sinner's
against river bottom, grimed
by the ground of his being.

Rising then, he surfaced, a sudden
fountain. But who would have expected 
that thunderclap, the explosion of light
as the sky fell, the Spirit seizing him, 
violent, a whir of winged light and sound
witnessing his work, his worth,
shaking him until the drops
flew from his shoulders, wet and common
and holy, Baptized sprinkling baptizer.


  1. Wow...I love that line: "we are his people, craggy and knotted and burled". I also like reading your blog on a more regular basis and reading what's on your mind and heart. :-) Much love to you this very chilly fall day - did you get any snow up your way? We did here!

    1. I loved that line, too! It's such a true way of expressing our natures as we follow Christ. And I'm glad you find your way here now and then. It's good to have a quiet little corner to chat. :) Yes, we did get snow! It seems so early, but I actually didn't mind. The first snowfall is always beautiful simply because it is the first. How are you--and how is the nephew (is he still inside, or has he come out)? Love you!

  2. I have her book Listen to the Green if you ever want to borrow it.

    1. I would say yes, and thank you, but it's already been given to me. :) Mrs. Purdy saw that I enjoyed Luci Shaw and gifted me with a copy from her college days.

  3. Love the mental picture about Dad in the college bookstore...could "see" him! :-)

    1. I felt like he was there looking over my shoulder the whole time.


Request.
Starting at the line with "366.8", write out the rest of the lines further on.

Material.
Deprotonation enthalpies (calculated, gas phase, 298.15 K, machine-learned potential, ±0.5 kcal/mol)

C#CCNS(=O)(=O)CN(C)C:

| ion formed | atom | deprotonation enthalpy (kcal/mol) |
| --- | --- | --- |
| C#CC[N-]S(=O)(=O)CN(C)C | N | 341.0 |
| [C-]#CCNS(=O)(=O)CN(C)C | C | 361.8 |
| C#CCNS(=O)(=O)[CH-]N(C)C | C | 364.8 |

C#CCNS(=O)(=O)CNC(C)=O:

| ion formed | atom | deprotonation enthalpy (kcal/mol) |
| --- | --- | --- |
| C#CC[N-]S(=O)(=O)CNC(C)=O | N | 336.1 |
| C#CCNS(=O)(=O)C[N-]C(C)=O | N | 339.2 |
| [C-]#CCNS(=O)(=O)CNC(C)=O | C | 350.4 |
| C#CCNS(=O)(=O)CNC([CH2-])=O | C | 356.5 |
| C#CCNS(=O)(=O)[CH-]NC(C)=O | C | 357.9 |

C#CCNS(=O)(=O)COC:

| ion formed | atom | deprotonation enthalpy (kcal/mol) |
| --- | --- | --- |
| C#CC[N-]S(=O)(=O)COC | N | 342.0 |
| [C-]#CCNS(=O)(=O)COC | C | 361.9 |
| C#CCNS(=O)(=O)[CH-]OC | C | 366.8 |

C#CCNS(=O)(=O)COC(C)=O:

| ion formed | atom | deprotonation enthalpy (kcal/mol) |
| --- | --- | --- |
| C#CC[N-]S(=O)(=O)COC(C)=O | N | 338.8 |
| C#CCNS(=O)(=O)COC([CH2-])=O | C | 349.8 |
| C#CCNS(=O)(=O)[CH-]OC(C)=O | C | 361.4 |
| [C-]#CCNS(=O)(=O)COC(C)=O | C | 361.6 |

C#CCNS(=O)(=O)CS:

| ion formed | atom | deprotonation enthalpy (kcal/mol) |
| --- | --- | --- |
| C#CCNS(=O)(=O)C[S-] | S | 331.0 |
| C#CC[N-]S(=O)(=O)CS | N | 338.5 |
| C#CCNS(=O)(=O)[CH-]S | C | 353.4 |
| [C-]#CCNS(=O)(=O)CS | C | 361.0 |

C#CCNS(=O)(=O)CSC:

| ion formed | atom | deprotonation enthalpy (kcal/mol) |
| --- | --- | --- |
| C#CC[N-]S(=O)(=O)CSC | N | 341.5 |
| C#CCNS(=O)(=O)[CH-]SC | C | 353.0 |
| [C-]#CCNS(=O)(=O)CSC | C | 362.8 |

C#CCNS(=O)(=O)Cc1ccccc1:

| ion formed | atom | deprotonation enthalpy (kcal/mol) |
| --- | --- | --- |
| C#CC[N-]S(=O)(=O)Cc1ccccc1 | N | 340.5 |
| C#CCNS(=O)(=O)[CH-]c1ccccc1 | C | 350.2 |
| [C-]#CCNS(=O)(=O)Cc1ccccc1 | C | 359.2 |

C#CCNS(C)(=O)=O:

| ion formed | atom | deprotonation enthalpy (kcal/mol) |
| --- | --- | --- |
| C#CC[N-]S(C)(=O)=O | N | 342.7 |
| [C-]#CCNS(C)(=O)=O | C | 362.4 |
| C#CCNS([CH2-])(=O)=O | C | 364.0 |

Reply.
| C#CCNS(=O)(=O)[CH-]OC | C | 366.8 |

C#CCNS(=O)(=O)COC(C)=O:

| ion formed | atom | deprotonation enthalpy (kcal/mol) |
| --- | --- | --- |
| C#CC[N-]S(=O)(=O)COC(C)=O | N | 338.8 |
| C#CCNS(=O)(=O)COC([CH2-])=O | C | 349.8 |
| C#CCNS(=O)(=O)[CH-]OC(C)=O | C | 361.4 |
| [C-]#CCNS(=O)(=O)COC(C)=O | C | 361.6 |

C#CCNS(=O)(=O)CS:

| ion formed | atom | deprotonation enthalpy (kcal/mol) |
| --- | --- | --- |
| C#CCNS(=O)(=O)C[S-] | S | 331.0 |
| C#CC[N-]S(=O)(=O)CS | N | 338.5 |
| C#CCNS(=O)(=O)[CH-]S | C | 353.4 |
| [C-]#CCNS(=O)(=O)CS | C | 361.0 |

C#CCNS(=O)(=O)CSC:

| ion formed | atom | deprotonation enthalpy (kcal/mol) |
| --- | --- | --- |
| C#CC[N-]S(=O)(=O)CSC | N | 341.5 |
| C#CCNS(=O)(=O)[CH-]SC | C | 353.0 |
| [C-]#CCNS(=O)(=O)CSC | C | 362.8 |

C#CCNS(=O)(=O)Cc1ccccc1:

| ion formed | atom | deprotonation enthalpy (kcal/mol) |
| --- | --- | --- |
| C#CC[N-]S(=O)(=O)Cc1ccccc1 | N | 340.5 |
| C#CCNS(=O)(=O)[CH-]c1ccccc1 | C | 350.2 |
| [C-]#CCNS(=O)(=O)Cc1ccccc1 | C | 359.2 |

C#CCNS(C)(=O)=O:

| ion formed | atom | deprotonation enthalpy (kcal/mol) |
| --- | --- | --- |
| C#CC[N-]S(C)(=O)=O | N | 342.7 |
| [C-]#CCNS(C)(=O)=O | C | 362.4 |
| C#CCNS([CH2-])(=O)=O | C | 364.0 |